
Friday, September 28, 2012

Tweet Tweet..........

                 I am sewing birds. And I can't stop.........
But come on!!! Are they not the cutest?!!!

It all started when I joined a pincushion swap over at Threadbias
 I went on the google machine looking for inspiration........
and there it was. 
It is pretty easy to make. So ....Why make just one???
I will confess my hand sewing is for the birds 
(pardon the pun). I try ........ 

I started with a basket of scraps. And the pattern.

Trying to match up fabrics for cute lil' birds.
Then I sewed them up on the machine.
Stuffed them and pinned wings and tail in place.

Then hand sew to finish........

One lil' girlie bird done.....
many to go:)

Have a fun weekend " Peeps" !!!!


I have gone mad..... I have made 11 of these. For no good reason really!!!

Maybe Christmas ornaments?

My cat Merlin likes them. Maybe a cat toy :)

More pics!!

Sunday, September 23, 2012

Broken Bark and Dishes......

Sounds like a party in the woods..........

But, it is just my finished quilt. Finally!!!!!

I think this is the first quilt that I have made, where I took pictures all through the process.
Thank you instagram.

I knew when I started this one, it was for me. My bedroom is dark woods, deep caramel walls and lavender bedding. 
 So, I chose fabrics that were bright and dark at the same time. And had all my colors in it.
I went with......
Heirloom by Joel Dewberry (the ruby palette)
And Bark from his Aviary collection

Since, I am not much for a quilt pattern or even a plan........
I just started playing. 

I came up with the block....

And then played with it some more.....

Had a beverage......... in a mason jar, of course!!

Then sewed a whole bunch!

Sewed it together. Made the binding.....

Thought about a border..... Couldn't decide. So, I skipped it. Pieced the back.

Then quilted it together.  Put the binding on.....
Can you see my squiggly machine quilting? I just loved how it turned out:)

And now..... I have a quilt. Just for me!! :)

Here are a few more pics of my finished baby!!!

 A little shady......

  A moment in the sun.......

 Showing off her backside.....

 Some time just hanging around.....

And a pic of my assistant Brie. Always there with a lint roller, a free hand, and a smile.

Well.......... finishing a quilt is a bittersweet. 
I love that it's done. But, now to begin again. 

I haven' the foggiest idea what my next quilt will be right now. Maybe, I will finish some UFO's..............Hmmmmm.

Hugs and Happy Sewing!!!!

Wednesday, September 19, 2012

Playing with Pictures.......

I love taking pictures. I am not great at it, but I try. 
Lately it seems like the harder I try....
The more discouraged I get. Before the digital revolution. 
I took a million pictures, developed them. Chose a couple photos out of the  pack and put them in a album.
Done!   Now, my life of photos has become quite different. 
I take 2 million pictures....look at them in iphoto. 
I think to they just seem so BLAH!!!! 
 So, then I get discouraged and yell for Bronte. 
She will pic a few photos and say, "These are great Mom." With that sweet look in her eye that says....aren't you sweet for trying mom. I recognize that look because it is the same one I gave her.... when she was little and 
I was still better at things that her.... 
In this realm, she is superior!! 

Well, I am done feeling sorry for myself!!!

I decided to teach myself a couple things. 
(I can't face that look from Bronte again!!! )
One of the things I decided to learn was how to develop photos in some post processing programs. 
I had pretty low expectations for myself. 
But, I am here to say..... I think I got this!!!!

I first played with Photoshop.... I love Photoshop. I am just barely at a beginner level.  It is a slight bit over my head. 
I did understand and love the using the Actions option in Photoshop. There are TONS of free Actions downloads out there in internet land. And easy to understand instructions.

With my learning curve being a bit of a disability.......

Next, I tried Aperture. I found it super easy and really fun. In Aperture you can use Presets. To adjust your photos. And again there are tons of free downloads out there. Making aperture the easiest to pic up and run with.

Being the curious one.... I had to try Lightroom
I LOVE IT !!!!! It is slightly more complicated than Aperture. But, way more beginner friendly than Photoshop. And yet again.......tons of free Presets downloads.

You want to see what this 45 year old barely computer friendly lady taught herself ? 
Please keep in mind.... I am just a newbie.
 And, I learned everything on my own with just the google machine! It amazes me what you can teach yourself with just a little gumption and the internet! Am I right?

Before / After
 This is a photo of Brooke. Great pic..... But with a little help from Aperture. Better!

 This is a picture I took of Ben. 
I like the original photo (center). I caught some sun rays and sun spots, along with his super cute smile. 
It really did shine more in the Lightroom fix (left). 
The Aperture fix(right) has a great modern vintage feel........
If that makes any sense.

 I took this pic of Brie while out shooting the Mason Jar Cozy. Just a quick spontaneous shot. This one was done with Photoshop actions. I love the golden highlights!!!

I know this probably sounds crazy..... 
This is one of my favorite pictures of Ben. He was just staring off into space. I took it without him even really knowing. 
Something about the fact that it is so candid.
 I can feel him in this one. Crazy I know!!!!
I adjusted it in Lightroom
I think by taking out the color ... it focuses on him and the elements around him that I loved. The bricks, parking meters and sun rays. But loses the fray. Like the patrons in the far back. I was also able to sharpen up his face and remove some shadows.
(FYI if you click on the photos they get bigger :) )

Isn't this one a hoot!! 
Brie always has a smile on her face. 
But in this pic that Bronte took. She looks all tough and stuff. Since she looked like a little skater kid..... I wanted to give this pic a old school california dog town feel. 
I think I nailed it!! 

I guess I have learned a couple things.
 I feel way more energized to go out there
 and take some photos!!! 
I may be an old dog....but, I can still learn a new trick or two.

If you are more experienced at this I would LOVE some tips!!!
If you wanna try it like me .... 
I found this free program that can get you started.

I got lucky when I bought my Mac. 
It was loaded with all this cool stuff. 

I hope you enjoyed this post. Even though there wasn't any fabric or food involved......

Have a great week guys!!

Monday, September 17, 2012


First off!!! Thanks for all the sweet comments !!! I have the very best peeps!!!

I had a lot of fun reading what you all would drink in a mason jar. I think there is something about sewing and sweet tea........ you girls love some sweet tea.


We have a winner!!!!!

It is .....Angiepants!!!!

She was #28 ... picked by

So, Miss Angiepants ... Let me know where to send your goodies girl!!!

Hope all of you have a great week!!!!

Thursday, September 13, 2012

I am Getting Cozy with Mason.....

Mason "jar" that is.............
I have had so many beautiful people ask me how I made my mason jar w/ a straw lid. And y'all loved the cozy :)
So, I thought I would share how I do it.
(Little giveaway at the bottom of this post)

First for the cozy.............
You will need some 3 inch quilt blocks, 
or just a 3 inch square. 
Also some knit fabric scraps or old tee shirts.

I made some 3 inch blocks.........

I added a 1 3/4" x 3" inch pieces of knit to the top 
and bottom of the block.....

The I attached a 6 x 7 inch piece of knit one side of the block.
(this is when my camera died ...oooops)

Once that is done. Fold in half , with the right sides of the longest edges together. Sew . Then turn inside out. Fit it around your jar. Sew a seam right sides together, so that the cozy fits the jar and slides on like a sock.

Speaking of socks. My kids use socks with the foot cut off.... on there water bottles at school. No water rings on there desk or work.

 There you have it way to make a cozy.

Now, for the Straw lid.

I am going to punch a hole on my lid....
and put a grommet in it. 
I am using my old snap press( from my diaper sewing days) and some grommets I found here.
If you go to your local home improvement store..... They can hook you up with a whole kit.

I have this cool little scrapbook tool kit. It has a strong hole punch and little hammer to whack it with. Perfect for metal lids.....

Make sure you have a wooden surface you dont care about. It is going to get damaged.

It is pretty simple. Whack a hole the size of the grommet in the lid.  Remove any sharp edges from the hole. And tamp down edges on the bottom of the lid, you might leave some by making tho hole.

Line up the hole and the grommet. 
Then press. Perfect straw hole.

What the back looks like.......

What the front looks like..........

Straw fits!!!

 Put it all together now.......

I found these little red lids years ago. I still had a sealed box in my pantry :)..... there so cute.

Can you see the damage to my board.... I guess I hit it hard

By the time I was done, camera was charged......
So, we went for a photo shoot.

4 little cozies..........

Bonus Cozy.....

Pinwheel cozy.........

Shirt sleeve cozy (I used a little stained shirt's sleeve).

Owl Block Cozy........

Paisley Cozy............

Ruffles cozy...........

 And the original cozy........

I hope you liked the mason jar cozy and straw lid post! 
I think they are pretty fun. I never go a day with out one...........

So y'all want one ?
How 'bout this?

Since jars are tricky to send......
I'll send you the ruffles cozy, 12 paper straws. 2 lids with straw holes and 2 packets of my favorite Mason Jar drink. Starbucks Refreshers.....VIA in very berry.
Fun little prize in the mail......right?

O.K. Here is the deal........

Leave me a comment telling me what you would drink in your jar.
If you want an extra try....Like us on Facebook
Third shot?.... Follow me on pinterest or instagram.

I'll choose a winner with on Monday.

Have a Fantastic Friday!!!!!!

# Exercise
Repeat everything further on word for word.

# Given
____________
Computed heats of reaction (gas phase, 298.15 K, machine-learned potential, ±3 kJ/mol)

reaction: heat of reaction (kJ/mol); Gibbs energy of reaction (kJ/mol)
- COB(O)c1nn[nH]c1NN + ClCl (chlorine) ⇌ NNc1[nH]nnc1B(O)OCCl + Cl (hydrogen chloride): -136; -132
- COB(O)c1nnc(O)o1 + ClCl (chlorine) ⇌ OB(OCCl)c1nnc(O)o1 + Cl (hydrogen chloride): -123; -118
- COB(O)c1nnc[nH]1 + O[N+](=O)[O-] (nitric acid) ⇌ COB(O)c1nnc([N+](=O)[O-])[nH]1 + O (water): -92; -87
- COB(O)c1nnc[nH]1 + ClCl (chlorine) ⇌ OB(OCCl)c1nnc[nH]1 + Cl (hydrogen chloride): -123; -119
- COB(O)c1nnc[nH]1 + ClCl (chlorine) ⇌ COB(O)c1nnc(Cl)[nH]1 + Cl (hydrogen chloride): -108; -106
- COB(O)c1nnns1 + ClCl (chlorine) ⇌ OB(OCCl)c1nnns1 + Cl (hydrogen chloride): -121; -116
- COB(O)n1cc(B(O)O)nn1 + ClCl (chlorine) ⇌ OB(O)c1cn(B(O)OCCl)nn1 + Cl (hydrogen chloride): -101; -96
- COB(O)n1cc(B(O)O)nn1 + ClCl (chlorine) ⇌ COB(O)n1nnc(B(O)O)c1Cl + Cl (hydrogen chloride): -68; -66
- COB(O)n1cc(B(O)O)nn1 + O[N+](=O)[O-] (nitric acid) ⇌ COB(O)n1nnc(B(O)O)c1[N+](=O)[O-] + O (water): -69; -61
- COC#CC1CCCN1 + [H][H] (hydrogen) ⇌ COC=CC1CCCN1: -220; -178
- COC#CC1CCCN1 + ClCl (chlorine) ⇌ COC#CC1(Cl)CCCN1 + Cl (hydrogen chloride): -147; -145
- COC#CC1CCCN1 + ClCl (chlorine) ⇌ ClCOC#CC1CCCN1 + Cl (hydrogen chloride): -118; -115
- COC#CC1CCCN1 + C (methane) ⇌ C#COC (methoxyacetylene) + CC1CCCN1: 16; 11
- COC#Cc1ccsc1 + O[N+](=O)[O-] (nitric acid) ⇌ COC#Cc1cscc1[N+](=O)[O-] + O (water): -114; -107
- COC#Cc1ccsc1 + [H][H] (hydrogen) ⇌ COC=Cc1ccsc1: -215; -173
- COC#Cc1ccsc1 + ClCl (chlorine) ⇌ COC#Cc1csc(Cl)c1 + Cl (hydrogen chloride): -105; -104
- COC#Cc1ccsc1 + C (methane) ⇌ C#COC (methoxyacetylene) + Cc1ccsc1: 28; 21
- COC#Cc1ccsc1 + ClCl (chlorine) ⇌ ClCOC#Cc1ccsc1 + Cl (hydrogen chloride): -119; -115
- COC#Cc1ccsc1 + O[N+](=O)[O-] (nitric acid) ⇌ COC#Cc1ccsc1[N+](=O)[O-] + O (water): -110; -104
- COC#Cc1ccsc1 + ClCl (chlorine) ⇌ COC#Cc1cscc1Cl + Cl (hydrogen chloride): -116; -114
- COC#Cc1ncnn1C#N + O (water) ⇌ COC#Cc1ncnn1C(N)=O: -162; -114
- COC#Cc1ncnn1C#N + O[N+](=O)[O-] (nitric acid) ⇌ COC#Cc1nc([N+](=O)[O-])nn1C#N + O (water): -80; -75
- COC#Cc1ncnn1C#N + ClCl (chlorine) ⇌ N#Cn1ncnc1C#COCCl + Cl (hydrogen chloride): -114; -108
- COC#Cc1ncnn1C#N + C (methane) ⇌ C#COC (methoxyacetylene) + Cc1ncnn1C#N: 11; 3
- COC#Cc1ncnn1C#N + ClCl (chlorine) ⇌ COC#Cc1nc(Cl)nn1C#N + Cl (hydrogen chloride): -108; -106
- COC#Cc1ncnn1C#N + [H][H] (hydrogen) ⇌ COC=Cc1ncnn1C#N: -237; -195


Conformers (calculated, gas phase, atoms numbered as in the SMILES, hydrogens last, ±0.004 eV)

Cc1cc(Sc2cnnn2C)c(S(C)(=O)=O)[nH]1:

| conformer | shape | relative energy (eV) |
| --- | --- | --- |
| 1 | C3-C4-S5-C6 -125°; C4-S5-C6-C7 59°; C4-C12-S13-C14 -84° | 0.000 |
| 2 | C3-C4-S5-C6 58°; C4-S5-C6-C7 -116°; C4-C12-S13-C14 -66° | 0.012 |
| 3 | C3-C4-S5-C6 -129°; C4-S5-C6-C7 -118°; C4-C12-S13-C14 -86° | 0.043 |

Cc1cc(Sc2n[nH]nc2/C=N/O)c2c(c1)N(B(O)O)C[C@H]2CO:

| conformer | shape | relative energy (eV) |
| --- | --- | --- |
| 1 | C3-C4-S5-C6 -35°; C4-S5-C6-N7 111°; N9-C10-C11-N12 -170°; C11-N12-O13-H31 -180°; C15-N17-B18-O19 -179°; hydrogen bond O13-H···O24 1.88 Å | 0.000 |
| 2 | C3-C4-S5-C6 -88°; C4-S5-C6-N7 -9°; N9-C10-C11-N12 -176°; C11-N12-O13-H31 180°; C15-N17-B18-O19 179°; hydrogen bond O24-H···N7 2.18 Å | 0.135 |
| 3 | C3-C4-S5-C6 -78°; C4-S5-C6-N7 -45°; N9-C10-C11-N12 -11°; C11-N12-O13-H31 179°; C15-N17-B18-O19 -180°; hydrogen bond O24-H···N7 2.08 Å | 0.262 |
____________

# Solution
Computed heats of reaction (gas phase, 298.15 K, machine-learned potential, ±3 kJ/mol)

reaction: heat of reaction (kJ/mol); Gibbs energy of reaction (kJ/mol)
- COB(O)c1nn[nH]c1NN + ClCl (chlorine) ⇌ NNc1[nH]nnc1B(O)OCCl + Cl (hydrogen chloride): -136; -132
- COB(O)c1nnc(O)o1 + ClCl (chlorine) ⇌ OB(OCCl)c1nnc(O)o1 + Cl (hydrogen chloride): -123; -118
- COB(O)c1nnc[nH]1 + O[N+](=O)[O-] (nitric acid) ⇌ COB(O)c1nnc([N+](=O)[O-])[nH]1 + O (water): -92; -87
- COB(O)c1nnc[nH]1 + ClCl (chlorine) ⇌ OB(OCCl)c1nnc[nH]1 + Cl (hydrogen chloride): -123; -119
- COB(O)c1nnc[nH]1 + ClCl (chlorine) ⇌ COB(O)c1nnc(Cl)[nH]1 + Cl (hydrogen chloride): -108; -106
- COB(O)c1nnns1 + ClCl (chlorine) ⇌ OB(OCCl)c1nnns1 + Cl (hydrogen chloride): -121; -116
- COB(O)n1cc(B(O)O)nn1 + ClCl (chlorine) ⇌ OB(O)c1cn(B(O)OCCl)nn1 + Cl (hydrogen chloride): -101; -96
- COB(O)n1cc(B(O)O)nn1 + ClCl (chlorine) ⇌ COB(O)n1nnc(B(O)O)c1Cl + Cl (hydrogen chloride): -68; -66
- COB(O)n1cc(B(O)O)nn1 + O[N+](=O)[O-] (nitric acid) ⇌ COB(O)n1nnc(B(O)O)c1[N+](=O)[O-] + O (water): -69; -61
- COC#CC1CCCN1 + [H][H] (hydrogen) ⇌ COC=CC1CCCN1: -220; -178
- COC#CC1CCCN1 + ClCl (chlorine) ⇌ COC#CC1(Cl)CCCN1 + Cl (hydrogen chloride): -147; -145
- COC#CC1CCCN1 + ClCl (chlorine) ⇌ ClCOC#CC1CCCN1 + Cl (hydrogen chloride): -118; -115
- COC#CC1CCCN1 + C (methane) ⇌ C#COC (methoxyacetylene) + CC1CCCN1: 16; 11
- COC#Cc1ccsc1 + O[N+](=O)[O-] (nitric acid) ⇌ COC#Cc1cscc1[N+](=O)[O-] + O (water): -114; -107
- COC#Cc1ccsc1 + [H][H] (hydrogen) ⇌ COC=Cc1ccsc1: -215; -173
- COC#Cc1ccsc1 + ClCl (chlorine) ⇌ COC#Cc1csc(Cl)c1 + Cl (hydrogen chloride): -105; -104
- COC#Cc1ccsc1 + C (methane) ⇌ C#COC (methoxyacetylene) + Cc1ccsc1: 28; 21
- COC#Cc1ccsc1 + ClCl (chlorine) ⇌ ClCOC#Cc1ccsc1 + Cl (hydrogen chloride): -119; -115
- COC#Cc1ccsc1 + O[N+](=O)[O-] (nitric acid) ⇌ COC#Cc1ccsc1[N+](=O)[O-] + O (water): -110; -104
- COC#Cc1ccsc1 + ClCl (chlorine) ⇌ COC#Cc1cscc1Cl + Cl (hydrogen chloride): -116; -114
- COC#Cc1ncnn1C#N + O (water) ⇌ COC#Cc1ncnn1C(N)=O: -162; -114
- COC#Cc1ncnn1C#N + O[N+](=O)[O-] (nitric acid) ⇌ COC#Cc1nc([N+](=O)[O-])nn1C#N + O (water): -80; -75
- COC#Cc1ncnn1C#N + ClCl (chlorine) ⇌ N#Cn1ncnc1C#COCCl + Cl (hydrogen chloride): -114; -108
- COC#Cc1ncnn1C#N + C (methane) ⇌ C#COC (methoxyacetylene) + Cc1ncnn1C#N: 11; 3
- COC#Cc1ncnn1C#N + ClCl (chlorine) ⇌ COC#Cc1nc(Cl)nn1C#N + Cl (hydrogen chloride): -108; -106
- COC#Cc1ncnn1C#N + [H][H] (hydrogen) ⇌ COC=Cc1ncnn1C#N: -237; -195


Conformers (calculated, gas phase, atoms numbered as in the SMILES, hydrogens last, ±0.004 eV)

Cc1cc(Sc2cnnn2C)c(S(C)(=O)=O)[nH]1:

| conformer | shape | relative energy (eV) |
| --- | --- | --- |
| 1 | C3-C4-S5-C6 -125°; C4-S5-C6-C7 59°; C4-C12-S13-C14 -84° | 0.000 |
| 2 | C3-C4-S5-C6 58°; C4-S5-C6-C7 -116°; C4-C12-S13-C14 -66° | 0.012 |
| 3 | C3-C4-S5-C6 -129°; C4-S5-C6-C7 -118°; C4-C12-S13-C14 -86° | 0.043 |

Cc1cc(Sc2n[nH]nc2/C=N/O)c2c(c1)N(B(O)O)C[C@H]2CO:

| conformer | shape | relative energy (eV) |
| --- | --- | --- |
| 1 | C3-C4-S5-C6 -35°; C4-S5-C6-N7 111°; N9-C10-C11-N12 -170°; C11-N12-O13-H31 -180°; C15-N17-B18-O19 -179°; hydrogen bond O13-H···O24 1.88 Å | 0.000 |
| 2 | C3-C4-S5-C6 -88°; C4-S5-C6-N7 -9°; N9-C10-C11-N12 -176°; C11-N12-O13-H31 180°; C15-N17-B18-O19 179°; hydrogen bond O24-H···N7 2.18 Å | 0.135 |
| 3 | C3-C4-S5-C6 -78°; C4-S5-C6-N7 -45°; N9-C10-C11-N12 -11°; C11-N12-O13-H31 179°; C15-N17-B18-O19 -180°; hydrogen bond O24-H···N7 2.08 Å | 0.262 |